== Given ==
<<<
Reaction enthalpies from bond strengths (calculated, gas phase, 298.15 K, bond dissociation enthalpies in kJ/mol, from a machine-learned potential, ±3 kJ/mol):

COC1CCN(Cc2ccccc2)CC1 + hydrogen ([H][H]) → COC1CCN(C)CC1 + benzene (c1ccccc1); broken C-C in COC1CCN(Cc2ccccc2)CC1 399, H-H in hydrogen ([H][H]) 435; formed C-H in COC1CCN(C)CC1 388, C-H in benzene (c1ccccc1) 471; ΔH 834 - 859 = -25 kJ/mol
>>>

== Exercise ==
Count the lines further up that hold "enthalpies".

== Solution ==
1

View Full Version : will your art survive intact?

26th October 2002, 00:11
A comment keeps recurring in the martial arts community and it brings to mind a question.

The comment is "My Sensei is so knowledgeable, his technique is flawless, or in general, he is awesome, I'll never be as good as he is or know as much as he does."

So here is the question that comes to mind. If we will never be as good or knowledgeable as our instructors and if they felt the same way about their instructors, is the art in a downward spiral and slowly becoming more inferior with each generation?

My personal opinion is that we are each good at particular techniques that lend themselves to our body size, flexibility, capacity to comprehend, or even our ability to interpret what we are taught and adapt it to our personality. To say of ourselves that we will never "be as good or know as much", I believe we are going against that which we have been taught as the most basic of fundamentals--self confidence. Anyone has the capacity to obtain knowledge, some just have trouble retaining it or recalling it.

As far as phsyical technique is concerned, practice-practice-practice. Develop your strong points and develop your weaknesses even more so.

It's up to us as deshi to uphold the integrity of the arts in which we are involved and devoted to. We should strive to achieve a level of knowledge and proficiency of technique worthy of the rank we achieve and the art we represent respectivly.

I'm interested in hearing some opinions.

Thomas Wall

Óscar Recio
26th October 2002, 08:25
There are a few words that, i hope, can add something worthy to the Topic.
Many classical ryu in Japan are now just pretty dancing. It is so sad. They have not adapted their techniques to address modern realities. They cling only to antiquated forms and in the process, often neglect the concepts which form a particular traditions core. Some people wish to preserve the arts exactly as it was in olden times. This is commendable but usually folly. With very few exceptions, no existing koryu reflect even a fraction of the arts technical heritage as practiced in eras past. It is impossible for any teacher to transmit 100% of an arts traditions, yet many koryu believe that the student should do everything exactly like the teacher, to so preserve the art. Without the addition of an instructors own wisdom, experience and most importantly, technical innovation, the art in just several generations is but a hollow shell of what it once was. Without the consideration of modern realities to challenge an arts effectiveness, it becomes a museum piece whose only modern relevance is that of a historical curiosity. The proof of this error in thinking has many historical examples to back it up. Katsuyori Takeda clung foolishly to outdated techniques of battlefield engagement even though he was aware that it's effectiveness was seriously compromised. New strategies involving a devastating technical innovation, the tanegashima (musket) were employed by his enemies. His samurai were cut to pieces in rotating volleys of musket fire by Oda Nobunaga's ashigaru. One of the most impressive armies in Japans history was efficiently decimated because it's leader was unable to part with a strategy that he knew was compromised by changing realities. Romantically drawn into doing things as they had been done successfully in the past, he was defeated by his traditional mindset. This strategy of old, and Takeda's failure to adapt in the face of overwhelming evidence to change, cost him everything.
I will not allow a similar flaw in technique or mindset to compromise my students potential safety. My grandfather often emphasized that my jujutsu must really work. That it must become my own jujutsu. And that someday my students jujutsu must become their own. That was his legacy to me and it should be my legacy to them, as well as him." Takamura Yukiyoshi http://www.shinyokai.com/interview.htm

Of course...not everybody can do ALL the techniques of a Mokuroku with 100% effectiveness...sometimes you´re feeling more comfortable with just a few, regerdless of your knowledge of the others, the legacy of a Martial Art is a very commited subject to talk about it.
Of course there are some techniques that i´m better than others....not evereybody can do all the techniques, not all the techniques will work with everybody and even Sensei can fail...
The Art, the core of the Art, stills living thanks to the principles...if people focuss only in techniques probably the Art will be only a copy and will die someday...´cos the principles of the Art are hidden so deep that nobady can notice them.
The Art MUST, just my opinion, still being the Art...the core of the Arts remains...the way that you make the Art live is up to the reality of the moment...isn´t the same the Ju Jutsu of th 18th century compared to the Ju Jutsu of 20th century? Probaly your eyes can say "NO"...the form (the techniques) is only a part of the Art...living inside the techniques must prevail the principles of the Art...if not...you´re only repeating as a maniquin (i hope this word is well written in English, sorry if not)and teh Art is only a photocopy: no real color, not personal aportation..only a copy.
You are not changing the Art...when you are training you are adapting the Art to your body, your mind, your spirit and your view over the world...the Art is just like a skeleton.
When you are studying Sensei give you the lessons to "build" a strong skeleton (this is the basics, the principles: balance, body motion, attitude....) if your skeleton is weak the body (the techniques) probably are failing since the basics are not right built. If a bone of your own skeleton is weak, probably, a part of your body will suffer the consequences. Everybody have inner structures (skeletons), so the MA, how we perform techniques or deal with our body to perform the techniques (muscles, sinews, height, weight) are only our personal aportation and option. Techniques are the muscles and clothes of the Art...skeleton is what survives. This is why an archeologist can tell us so much about dead people...bones.
So the Art are linked, strongly, with who´s teeching you...to learn techniques is VERY IMPORTANT but you must know why the technique works, really, and how.
I hope that, someday, another person looking to my class of Ju Jutsu will be able to say the Ryu that i´m trying to study even if i adapt the techniques to my particular view of life and reality...if he/she is able to say the name of the Ryu regardless of the techniques that i´ll be doing...well...the Art will be "living" with me and, i hope, with my students. This way will be my way (my muscles and sinews, my way to do techniques) but people noticing the skeleton (the core of the Art and principles) are assuring that the skeleton is a good one..so i´ll be honoring my sensei and the sensei of him as well as the whole ryu (ok, ver melodramatic quote :p)
Óscar Recio